Any time I see the “Based on true events” heading in front of a film, I close my eyes, take a deep breath, and pray for the best, knowing that there is a strong likelihood that what I am about to see will be less than satisfying. So, when that title emerged at the beginning of Bomb City, I was consistent. But I was also optimistic – the poster alone had my attention. Then again, you can’t judge a book by its cover. So maybe I was moments away from a major disappointment? Maybe I was moments away from being able to point out that a film has to have a great deal of confidence to use the word ‘bomb’ in its title? Bomb City is most certainly not a bomb, but it was somewhat of an emotional explosion. A couple weeks later and I’m still finding debris.
I knew nothing about this real life case. Bomb City tells the story of Brian Deneke (played with dynamic punk rock empathy by Dave Davis), 19-year-old punk rocker in Amarillo, Texas, who was horrifically killed by a 17-year-old high school student, Dustin Camp (a chillingly normal Luke Shelton) in 1997. Bomb City traces the roots of the conflict between the local punk rockers and the local jocks that led to the tragedy, beginning with innocent blustering at a local eatery, and culminating with a full on rumble that gets way out of control in an instant. The wrap around to the story is the court case of Dustin Camp, with friends and witnesses testifying to what happened, as we get flashbacks that illuminate everything for us.
Let’s start with the technical craft at play here, because it’s impressive in a way few independent films are these day. Co-Writer/Director Jameson Brooks understands what makes this story so powerful and he does a pitch-perfect job of creating characters that we can’t help but root for, even if they’re not living their lives in the best way possible. The sense of dread he builds throughout the film is palpable, as if we’re all waiting for an F5 tornado to sweep through and destroy everything in its path. The build-up to the final sequence is skillful on a level that I haven’t quite wrapped my head around yet – the audience I was in was vocally distraught for the final fifteen minutes of the film. You relish audience experiences like that.
Thinking of a better ensemble of actors in an indie film this year is damned near impossible. Though the film really belongs to Davis (as Brian), and the kinetic Henry Knotts as King, it’s hard to ignore just how powerful Shelton’s performance is as the ‘antagonist’ of the picture. It might seem simple, but there’s a lot going on in that performance, which is evident in everything he does during the final third of the picture. While watching the film, all I could think about was how brilliant Davis was. Since seeing the film, Shelton’s is the performance that keeps popping in my head. The entire ensemble is superb, breathing life and a sense of a desperate need to belong in a community that doesn’t understand them. The film reminded me a lot of “Billy Elliot” of all things – a community so stuck in itself that it can’t appreciate or even attempt to understand the art going on all around it.
The D.P. here is Jake Wilganowski. He shot a beautiful looking picture called Sunny in the Dark, and he outdid himself even further with Bomb City. This is a guy who just innately understands how to tell a story with his camera. Every shot has a direct purpose, and the way he films the action is impressive, especially for a cinematographer with such a limited resume of feature length productions. It’s very rare that I make a point of keeping an eye out for what cinematographer’s are up to, but his is a name I plan on monitoring.
If the film fell short at all it was the sense that I never really felt like I understood any of the jocks enough to really engage with them, as characters. Shelton, as great as he is, is doing a lot of heavy lifting with very little support from the script. And I fully understand that that may have been the intent of the filmmaker. I just feel as if I would have felt the tragedy of the situation even harder if I had been able to absorb just how it was affecting both lives lost here, Brian and Dustin. Dustin is painted as such a villain by the end of the film, it was difficult for me to feel anything other than contempt when I know I should have been slightly more conflicted. It wouldn’t have made the tragedy any weaker, but would have made it greater, for me.
But let’s be serious – this was a minor issue with a pretty deliriously engaging flick. I loved Bomb City. I loved Bomb City in a way I haven’t loved an indie flick in quite some time. I cannot think of another cinematic experience I’ve had where I could feel the pulse of the audience all around me. Maybe The Blair Witch Project back in 1999, two year after the events that transpired in this film. You could hear a pin drop in the Huntsville, Alabama Regal Cinemas back in ’99, and you could hear the teardrops fall – each and every one – during Bomb City in 2017. I can’t encourage you enough to check this film out and – if you’re like me and knew nothing about the events on which it was based – go in as blind as possible. I promise you – you’re going to get slammed by a ton of bricks and thank the filmmakers for slamming you. It both made me want to visit Amarillo and never step foot in that town again. What an accomplishment.
For more info, including upcoming screenings, visit: http://www.bombcityfilm.com/.

Write out the material further on again, unchanged.

Geometry (calculated, isolated molecules, Å, at the energy minimum):

52
C19H30ClNS
C 1.862 2.400 -0.796
C -1.179 -0.439 -1.458
H -0.807 -3.304 1.543
H -1.499 -1.179 2.592
C 1.855 2.259 0.774
H -0.265 4.373 1.848
H 0.632 2.307 2.555
H 1.187 -3.606 3.040
H -0.230 -3.576 -0.902
H -1.984 1.526 2.240
C 0.059 -1.806 0.282
H -1.586 -0.413 0.630
C 1.269 -3.169 2.045
H -2.499 4.039 0.561
N -0.228 0.623 -1.351
C -0.050 -2.516 1.640
C 0.492 -2.751 -0.840
S -0.181 4.436 -1.897
C -1.906 3.302 1.092
H -2.046 -1.912 -0.175
C 0.475 2.896 -1.123
H 2.612 3.128 -1.099
H -0.480 -2.069 3.713
H 0.816 -1.018 0.379
C -0.565 1.843 -1.273
H -1.521 -2.157 -2.674
H 2.069 1.450 -1.282
C -0.431 3.576 1.117
H 1.131 4.526 0.046
H 2.294 1.300 1.050
H 1.051 -2.582 -4.259
Cl -2.880 0.118 -1.869
C -0.492 -1.562 2.748
H 0.224 -3.858 -3.366
C -1.267 -1.148 -0.108
C 0.971 -3.067 -3.286
C 0.199 4.021 -0.187
H 1.347 -1.293 -2.145
H 1.460 -3.197 -0.611
C 0.581 -2.070 -2.204
H 1.571 -3.960 1.361
H 1.931 -3.533 -3.060
H 2.506 3.026 1.196
H -0.665 -0.852 -3.497
C -2.525 2.284 1.689
H 0.190 -0.710 2.811
H -0.091 1.439 1.220
C -0.743 -1.398 -2.556
H 2.068 -2.424 2.074
H -1.599 2.172 -1.347
H -3.599 2.185 1.640
C 0.466 2.339 1.477
SMILES: C=C[C@H]1CCC[C@]2(/C=N/[C@@]3(Cl)C[C@H](C)C[C@H](C(C)C)C3)S[C@@H]12

40
C15H22O3
C -1.316 -1.106 2.133
H 0.416 -2.332 1.800
C 2.791 0.585 -2.531
H -2.447 1.405 1.621
H 1.153 1.885 -3.035
H -1.599 3.047 0.120
H -1.052 1.875 2.586
C -0.654 -2.379 1.577
O 1.814 1.480 -0.160
O 3.192 -0.539 -2.366
H 5.481 2.270 -2.993
H -0.319 -3.432 -0.272
H -1.052 -3.255 2.092
H -3.162 -0.973 4.168
C -2.813 -1.202 2.102
C -0.516 1.331 -0.702
H 0.045 2.861 0.723
H -2.043 -0.123 -0.359
H 0.309 0.133 1.526
H -4.663 -1.210 3.116
O 3.580 1.635 -2.786
H 0.780 -1.256 -0.576
H -1.021 -0.992 3.180
H -1.892 -2.673 -0.167
C -1.357 1.467 1.623
C -0.306 -1.318 -0.700
C -3.588 -1.124 3.184
H 5.216 0.581 -3.513
C 0.966 1.296 -1.004
H 5.269 0.971 -1.785
H -0.500 -1.445 -1.767
H -1.045 1.566 -1.627
C -0.772 0.090 1.345
C -0.967 -0.056 -0.163
C 1.346 0.988 -2.446
C -0.833 -2.532 0.067
C 4.981 1.336 -2.767
C -0.857 2.319 0.441
H -3.288 -1.354 1.138
H 0.722 0.181 -2.825
SMILES: C=C[C@H]1CCC[C@H]2[C@H]1CC[C@H]2C(=O)CC(=O)OC

Geometry (calculated, isolated molecules, Å, at the energy minimum):

52
C19H30ClNS
C 1.862 2.400 -0.796
C -1.179 -0.439 -1.458
H -0.807 -3.304 1.543
H -1.499 -1.179 2.592
C 1.855 2.259 0.774
H -0.265 4.373 1.848
H 0.632 2.307 2.555
H 1.187 -3.606 3.040
H -0.230 -3.576 -0.902
H -1.984 1.526 2.240
C 0.059 -1.806 0.282
H -1.586 -0.413 0.630
C 1.269 -3.169 2.045
H -2.499 4.039 0.561
N -0.228 0.623 -1.351
C -0.050 -2.516 1.640
C 0.492 -2.751 -0.840
S -0.181 4.436 -1.897
C -1.906 3.302 1.092
H -2.046 -1.912 -0.175
C 0.475 2.896 -1.123
H 2.612 3.128 -1.099
H -0.480 -2.069 3.713
H 0.816 -1.018 0.379
C -0.565 1.843 -1.273
H -1.521 -2.157 -2.674
H 2.069 1.450 -1.282
C -0.431 3.576 1.117
H 1.131 4.526 0.046
H 2.294 1.300 1.050
H 1.051 -2.582 -4.259
Cl -2.880 0.118 -1.869
C -0.492 -1.562 2.748
H 0.224 -3.858 -3.366
C -1.267 -1.148 -0.108
C 0.971 -3.067 -3.286
C 0.199 4.021 -0.187
H 1.347 -1.293 -2.145
H 1.460 -3.197 -0.611
C 0.581 -2.070 -2.204
H 1.571 -3.960 1.361
H 1.931 -3.533 -3.060
H 2.506 3.026 1.196
H -0.665 -0.852 -3.497
C -2.525 2.284 1.689
H 0.190 -0.710 2.811
H -0.091 1.439 1.220
C -0.743 -1.398 -2.556
H 2.068 -2.424 2.074
H -1.599 2.172 -1.347
H -3.599 2.185 1.640
C 0.466 2.339 1.477
SMILES: C=C[C@H]1CCC[C@]2(/C=N/[C@@]3(Cl)C[C@H](C)C[C@H](C(C)C)C3)S[C@@H]12

40
C15H22O3
C -1.316 -1.106 2.133
H 0.416 -2.332 1.800
C 2.791 0.585 -2.531
H -2.447 1.405 1.621
H 1.153 1.885 -3.035
H -1.599 3.047 0.120
H -1.052 1.875 2.586
C -0.654 -2.379 1.577
O 1.814 1.480 -0.160
O 3.192 -0.539 -2.366
H 5.481 2.270 -2.993
H -0.319 -3.432 -0.272
H -1.052 -3.255 2.092
H -3.162 -0.973 4.168
C -2.813 -1.202 2.102
C -0.516 1.331 -0.702
H 0.045 2.861 0.723
H -2.043 -0.123 -0.359
H 0.309 0.133 1.526
H -4.663 -1.210 3.116
O 3.580 1.635 -2.786
H 0.780 -1.256 -0.576
H -1.021 -0.992 3.180
H -1.892 -2.673 -0.167
C -1.357 1.467 1.623
C -0.306 -1.318 -0.700
C -3.588 -1.124 3.184
H 5.216 0.581 -3.513
C 0.966 1.296 -1.004
H 5.269 0.971 -1.785
H -0.500 -1.445 -1.767
H -1.045 1.566 -1.627
C -0.772 0.090 1.345
C -0.967 -0.056 -0.163
C 1.346 0.988 -2.446
C -0.833 -2.532 0.067
C 4.981 1.336 -2.767
C -0.857 2.319 0.441
H -3.288 -1.354 1.138
H 0.722 0.181 -2.825
SMILES: C=C[C@H]1CCC[C@H]2[C@H]1CC[C@H]2C(=O)CC(=O)OC